Nate’s ATC Week Four
Tuesday, December 22nd, 2009Stretching
Warm up run – 5 mins
1) Routine 1: Sprint combos
– Sprint across the soccer field and back to the white line
– From a squat position (feet apart) standing on an elastic band (thick blue one), rise into an overhead press with the bands (repeat reps quickly for 60 seconds – approx 35 reps)
– Sprint across the soccer field and back to the white line
– Again, squat into an overhead press, stretching the blue elastic band overhead.
– Sprint across the soccer field and back to the white line, repeat the sprint again.
– Bicep curls for 30 seconds (approx 25)
– Repeat bicep curls for 30 more seconds (20 more)
– Sprint across the soccer field and back to the white line.
– Skater jumps in place (jump side to side, tuck right leg behind left knee and right hand touches the group outside the left foot, jump to right foot switching position)
'''
Electron affinities of radicals (calculated, isolated molecules, 298.15 K, ±0.6 kcal/mol)

radical	anion	electron affinity (kcal/mol)
CC(C)C([O])NC(=O)c1ccccc1	CC(C)C([O-])NC(=O)c1ccccc1	62.0
CC(C)C([N]C(=O)c1ccccc1)C1CC1	CC(C)C([N-]C(=O)c1ccccc1)C1CC1	68.9
CC(C)C(O)[N]C(=O)c1ccccc1	CC(C)C(O)[N-]C(=O)c1ccccc1	76.5


Computed bond dissociation enthalpies (isolated molecules, 298.15 K, machine-learned potential, ±2 kJ/mol)

ON=Cc1c[nH]cn1

bond: radicals formed, bond dissociation enthalpy (kJ/mol)
N-O: [OH] (hydroxyl radical) + [N]=Cc1c[nH]cn1, 267.5
C-C: [CH]=NO + [c]1c[nH]cn1, 499.4
O-H: [O]N=Cc1c[nH]cn1 + [H] (hydrogen atom), 348.4
C-H: ON=[C]c1c[nH]cn1 + [H] (hydrogen atom), 452.4
C-H: ON=Cc1[c][nH]cn1 + [H] (hydrogen atom), 507.7
N-H: ON=CC1=C[N]C=N1 + [H] (hydrogen atom), 391.1
C-H: ON=Cc1c[nH][c]n1 + [H] (hydrogen atom), 490.0

CC(=O)CC(O)C(=O)CCO

C-C: [CH3] (methyl radical) + O=[C]CC(O)C(=O)CCO, 364.6
C-C: C[C]=O (acetyl radical) + [CH2]C(O)C(=O)CCO, 359.6
C-C: [CH2]C(C)=O + O=C([CH]O)CCO, 284.5
C-O: CC(=O)C[CH]C(=O)CCO + [OH] (hydroxyl radical), 375.0
C-C: CC(=O)C[CH]O + O=[C]CCO, 341.6
C-C: CC(=O)CC(O)[C]=O + [CH2]CO, 371.7
C-C: [CH2]C(=O)C(O)CC(C)=O + [CH2]O, 348.2
C-O: [CH2]CC(=O)C(O)CC(C)=O + [OH] (hydroxyl radical), 406.2
C-H: [CH2]C(=O)CC(O)C(=O)CCO + [H] (hydrogen atom), 404.2
C-H: CC(=O)[CH]C(O)C(=O)CCO + [H] (hydrogen atom), 393.4
C-H: CC(=O)C[C](O)C(=O)CCO + [H] (hydrogen atom), 339.8
O-H: CC(=O)CC([O])C(=O)CCO + [H] (hydrogen atom), 450.6
C-H: CC(=O)CC(O)C(=O)[CH]CO + [H] (hydrogen atom), 396.5
C-H: CC(=O)CC(O)C(=O)C[CH]O + [H] (hydrogen atom), 395.1
O-H: CC(=O)CC(O)C(=O)CC[O] + [H] (hydrogen atom), 452.1

CC(=O)CC=NCOC(C)=O

C-C: [CH3] (methyl radical) + CC(=O)OCN=CC[C]=O, 356.4
C-C: C[C]=O (acetyl radical) + [CH2]C=NCOC(C)=O, 303.9
C-C: [CH2]C(C)=O + [CH]=NCOC(C)=O, 358.7
C-N: CC(=O)CC=[N] + [CH2]OC(C)=O, 320.4
C-O: [CH2]N=CCC(C)=O + CC([O])=O, 328.1
C-O: CC(=O)CC=NC[O] + C[C]=O (acetyl radical), 410.0
C-C: CC(=O)CC=NCO[C]=O + [CH3] (methyl radical), 397.1
C-H: [CH2]C(=O)CC=NCOC(C)=O + [H] (hydrogen atom), 401.6
C-H: CC(=O)[CH]C=NCOC(C)=O + [H] (hydrogen atom), 359.8
C-H: CC(=O)C[C]=NCOC(C)=O + [H] (hydrogen atom), 409.4
C-H: CC(=O)CC=N[CH]OC(C)=O + [H] (hydrogen atom), 353.5
C-H: [CH2]C(=O)OCN=CCC(C)=O + [H] (hydrogen atom), 412.6


Enthalpies of isomers of C7H12O2 (calculated, gas phase, 298.15 K, ±0.19 kcal/mol):

isomer	ΔH relative to the lowest isomer listed (kcal/mol)
CO[C@@H]1CC[C@H]1C(C)=O	0.0
CO[C@@H]1CC[C@@H]1C(C)=O	0.7
'''
Back to the text.
– In push-up position, draw right knee to chest, then extend right leg behind and into the air, toward the ceiling, then switch legs. continue for 60 seconds
– Sprint across the soccer field and back to the white line, repeat the sprint again.
– Again, push-up position, draw right knee to chest, then extend right leg behind and into the air, toward the ceiling, then switch legs. continue for 60 seconds.
– Sprint across the soccer field and back to the white line
– For a third time, push-up position, draw right knee to chest, then extend right leg behind and into the air, toward the ceiling, then switch legs. continue for 60 seconds.
2) Routine 2: Repeat two times total
– Across the width of the soccer field, perform a squat jump immediately followed by a burpee, repeat until you reach the other end of the field.
– Once we reached the other end of the field, hold a squat position with arms out to the side for 60 seconds
– Side to side shuffle suicide: shuffle in a low squat side to side (without crossing feet) to the first cone and back, then to the second, then the third, then to the other end of the field.
– Once at the other end of the field, hold a squat position with arms out to the side for 60 seconds
3) Repeat three times
– We broke into four teams, one in each corner of the soccer field. Teams in opposite corners did the first exercise, other teams did exercise #2
– Exercise #1: ski jumps across the width of the soccer field, side to side across the yellow line, when we reached the other end, we dropped into a push-up position and held for about 20 seconds
– Exercise #2: holding a push-up position, quickly raise the right arm out in front, then quickly raise the left arm out in front; repeat for 90 seconds
Next comes a data listing. The article continues afterwards.
=====
Relaxed molecules: computed positions (Å); atoms in the order of the SMILES, hydrogens last

atom x y z
O1 -2.467 2.773 1.017
C2 -1.810 2.499 1.972
C3 -1.948 3.108 3.344
S4 -2.034 4.912 3.273
O5 -0.821 1.551 2.006
N6 -0.686 0.877 0.775
C7 0.298 0.066 0.858
C8 0.646 -0.772 -0.290
C9 -0.078 -0.712 -1.487
C10 0.273 -1.521 -2.552
C11 1.353 -2.384 -2.407
N12 1.727 -3.247 -3.536
O13 1.055 -3.168 -4.553
O14 2.685 -3.990 -3.385
C15 2.089 -2.463 -1.238
C16 1.725 -1.647 -0.175
H17 -1.096 2.851 3.966
H18 -2.848 2.700 3.802
H19 -2.972 4.950 2.321
H20 0.886 -0.017 1.768
H21 -0.912 -0.030 -1.567
H22 -0.267 -1.497 -3.485
H23 2.919 -3.149 -1.174
H24 2.284 -1.692 0.749

Bonds of each atom but hydrogen, with their lengths:
O1: C2 1.191
C2: O1 1.191, C3 1.507, O5 1.370
C3: C2 1.507, S4 1.807, H17 1.086, H18 1.089
S4: C3 1.807, H19 1.337
O5: C2 1.370, N6 1.410
N6: O5 1.410, C7 1.278
C7: N6 1.278, C8 1.463, H20 1.087
C8: C7 1.463, C9 1.400, C16 1.394
C9: C8 1.400, C10 1.383, H21 1.080
C10: C9 1.383, C11 1.390, H22 1.078
C11: C10 1.390, N12 1.469, C15 1.384
N12: C11 1.469, O13 1.222, O14 1.222
O13: N12 1.222
O14: N12 1.222
C15: C11 1.384, C16 1.389, H23 1.079
C16: C8 1.394, C15 1.389, H24 1.081

Double bonds: O1=C2, N6=C7, N12=O13
Aromatic bonds: C8:C9, C8:C16, C9:C10, C10:C11, C11:C15, C15:C16

SMILES: O=C(CS)O/N=C/c1ccc([N+](=O)[O-])cc1

---

atom x y z
C1 1.776 -1.610 1.237
C2 0.916 -1.159 0.522
C3 -0.120 -0.593 -0.344
C4 -1.260 0.013 0.450
C5 -1.182 1.338 0.343
O6 -0.187 1.800 -0.464
C7 0.348 0.646 -1.139
H8 2.531 -2.007 1.869
H9 -0.460 -1.368 -1.031
H10 -1.944 -0.538 1.069
H11 -1.775 2.103 0.816
H12 1.427 0.747 -1.184
H13 -0.072 0.628 -2.145

Bonds of each atom but hydrogen, with their lengths:
C1: C2 1.206, H8 1.062
C2: C1 1.206, C3 1.464
C3: C2 1.464, C4 1.516, C7 1.545, H9 1.090
C4: C3 1.516, C5 1.332, H10 1.075
C5: C4 1.332, O6 1.362, H11 1.077
O6: C5 1.362, C7 1.440
C7: C3 1.545, O6 1.440, H12 1.085, H13 1.090

Double bond: C4=C5
Triple bond: C1#C2

SMILES: C#C[C@H]1C=COC1


**Isomers of C11H12O, calculated (gas phase, 298.15 K, machine-learned potential, ±0.2 kcal/mol)**

isomer,enthalpy above the lowest of these (kcal/mol)
C=C(O)/C=C/c1ccc(C)cc1,0.0
C=C(O)/C=C\c1ccc(C)cc1,4.0


Geometry and vibrations of COc1ccc(CC=C=CP(C)C)cc1, C13H17OP (calculated, isolated molecules, Å, at the energy minimum):

Vibrational wavenumbers, cm⁻¹: 28, 34, 45, 68, 79, 95, 146, 168, 204, 211, 223, 235, 259, 272, 289, 320, 342, 386, 423, 431, 485, 522, 529, 641, 657, 675, 678, 711, 722, 737, 778, 824, 829, 832, 855, 871, 892, 923, 937, 945, 955, 969, 976, 1032, 1083, 1115, 1125, 1183, 1194, 1197, 1214, 1228, 1240, 1285, 1312, 1324, 1329, 1336, 1357, 1413, 1452, 1462, 1466, 1473, 1477, 1480, 1488, 1506, 1518, 1556, 1630, 1666, 2003, 3020, 3022, 3026, 3030, 3066, 3088, 3113, 3119, 3120, 3130, 3131, 3142, 3158, 3168, 3175, 3204, 3218
Zero-point energy: 695 kJ/mol
Entropy at 298.15 K (vibrations below 60 cm^-1 counted as 60): 542.9 J/(mol K)
Rotational constants (GHz): 0.710, 0.388, 0.302

32
C13H17OP
C -0.491 -3.432 -2.364
O -0.640 -3.259 -0.969
C -0.976 -2.013 -0.538
C -1.125 -1.868 0.844
C -1.461 -0.638 1.379
C -1.658 0.480 0.561
C -1.971 1.821 1.159
C -0.768 2.500 1.783
C 0.401 1.925 1.918
C 1.558 1.322 1.989
P 2.845 1.391 0.697
C 1.953 2.312 -0.611
C 2.643 -0.319 0.044
C -1.507 0.317 -0.808
C -1.171 -0.917 -1.370
H -1.424 -3.220 -2.889
H -0.222 -4.473 -2.510
H 0.300 -2.793 -2.759
H -0.972 -2.733 1.474
H -1.567 -0.537 2.451
H -2.748 1.720 1.921
H -2.380 2.480 0.390
=====
The article goes on here.
4) Abdominal work
– Crunch pulses: crunch up and hold for 2 seconds, then come down half way (NOT to a resting position; stomach is tight the whole time), repeat x 25
– Right side crunch pulses: legs bent at 90 degrees and on the ground; crunch and hold for 2 seconds, then come down half way; repeat x 25
– Left side crunch pulses: legs bent at 90 degrees and on the ground; crunch and hold for 2 seconds, then come down half way; repeat x 25
____________
**Calculated conformers (isolated molecules, atoms numbered as in the SMILES, hydrogens last, ±0.004 eV)**

COCC[N+](=O)[O-]:

{"conformer": "1", "shape": "C1-O2-C3-C4 -173°; O2-C3-C4-N5 65°; C3-C4-N5-O6 49°", "energy_above_the_lowest_ev": 0.000}
{"conformer": "2", "shape": "C1-O2-C3-C4 -180°; O2-C3-C4-N5 -180°; C3-C4-N5-O6 90°", "energy_above_the_lowest_ev": 0.051}
{"conformer": "3", "shape": "C1-O2-C3-C4 68°; O2-C3-C4-N5 56°; C3-C4-N5-O6 -113°", "energy_above_the_lowest_ev": 0.053}
{"conformer": "4", "shape": "C1-O2-C3-C4 -79°; O2-C3-C4-N5 78°; C3-C4-N5-O6 51°", "energy_above_the_lowest_ev": 0.057}
{"conformer": "5", "shape": "C1-O2-C3-C4 83°; O2-C3-C4-N5 -180°; C3-C4-N5-O6 87°", "energy_above_the_lowest_ev": 0.097}

COCCc1ccc(C#N)cc1:

{"conformer": "1", "shape": "C1-O2-C3-C4 177°; O2-C3-C4-C5 -66°; C3-C4-C5-C6 85°", "energy_above_the_lowest_ev": 0.000}
{"conformer": "2", "shape": "C1-O2-C3-C4 177°; O2-C3-C4-C5 -68°; C3-C4-C5-C6 77°", "energy_above_the_lowest_ev": 0.000}
{"conformer": "3", "shape": "C1-O2-C3-C4 -180°; O2-C3-C4-C5 -180°; C3-C4-C5-C6 89°", "energy_above_the_lowest_ev": 0.011}
{"conformer": "4", "shape": "C1-O2-C3-C4 78°; O2-C3-C4-C5 177°; C3-C4-C5-C6 90°", "energy_above_the_lowest_ev": 0.064}

COCCc1ccc(C)cc1:

{"conformer": "1", "shape": "C1-O2-C3-C4 -180°; O2-C3-C4-C5 -180°; C3-C4-C5-C6 89°", "energy_above_the_lowest_ev": 0.000}
{"conformer": "2", "shape": "C1-O2-C3-C4 176°; O2-C3-C4-C5 -69°; C3-C4-C5-C6 78°", "energy_above_the_lowest_ev": 0.015}
{"conformer": "3", "shape": "C1-O2-C3-C4 -176°; O2-C3-C4-C5 71°; C3-C4-C5-C6 104°", "energy_above_the_lowest_ev": 0.018}
{"conformer": "4", "shape": "C1-O2-C3-C4 -77°; O2-C3-C4-C5 -177°; C3-C4-C5-C6 87°", "energy_above_the_lowest_ev": 0.049}
{"conformer": "5", "shape": "C1-O2-C3-C4 107°; O2-C3-C4-C5 -63°; C3-C4-C5-C6 90°", "energy_above_the_lowest_ev": 0.066}
____________
– Stretch in yoga up-dog
– Legs straight up in the air, lift legs and hips into the air; hold for 1 second then through the count of 3 to 1, lower the hips to the ground; repeat x 25
– Stretch in child’s pose, switch to up-dog, and repeat stretch
5) Stretch and cool down
– Stretch routine
– Run around the soccer field five times